コード例 #1
def ner_predict_proba():
    from nerwindow import WindowMLP
    wv = np.random.randn(20, 10)
    clf = WindowMLP(wv, windowsize=3, dims=[None, 15, 3], rseed=10)
    J = clf.compute_loss([1, 2, 3], 1)
    print "  dummy: J = %g" % J
    J = clf.compute_loss([[1, 2, 3], [2, 3, 4]], [0, 1])
    print "  dummy: J = %g" % J
コード例 #2
def ner_predict_proba():
    from nerwindow import WindowMLP
    wv = np.random.randn(20,10)
    clf = WindowMLP(wv, windowsize=3,
                    dims = [None, 15, 3], rseed=10)
    J = clf.compute_loss([1,2,3], 1)
    print "  dummy: J = %g" % J
    J = clf.compute_loss([[1,2,3], [2,3,4]], [0,1])
    print "  dummy: J = %g" % J
コード例 #3
def ner_predict_proba():
    from nerwindow import WindowMLP
    wv = np.random.randn(20, 10)
    clf = WindowMLP(wv, windowsize=3, dims=[None, 15, 3], rseed=10)
    p = clf.predict_proba([1, 2, 3])
    assert (len(p.flatten()) == 3)
    p = clf.predict_proba([[1, 2, 3], [2, 3, 4]])
    assert (np.ndim(p) == 2)
    assert (p.shape == (2, 3))
コード例 #4
def ner_predict_proba():
    from nerwindow import WindowMLP
    wv = np.random.randn(20,10)
    clf = WindowMLP(wv, windowsize=3,
                    dims = [None, 15, 3], rseed=10)
    p = clf.predict_proba([1,2,3])
    assert(len(p.flatten()) == 3)
    p = clf.predict_proba([[1,2,3], [2,3,4]])
    assert(np.ndim(p) == 2)
    assert(p.shape == (2,3))
コード例 #5
def experiment(param):
    pms = param["param"]
    sche_name = param["setting_name"]
    clf = WindowMLP(**pms)
    if sche_name == "epoch":
        schedule = itertools.chain(*itertools.repeat(xrange(len(y_train)), nepoch))
    elif sche_name == "N":
        schedule = random.randint(0, len(y_train), N)
    elif sche_name == "mini_batch":
        schedule = trainig_schedule(N, len(y_train), k)

    cost = clf.train_sgd(X_train, y_train, idxiter=schedule)
    result = {"cost": cost, "name": sche_name}
    return result
コード例 #6
def experiment(param):
    pms = param["param"]
    sche_name = param["setting_name"]
    clf = WindowMLP(**pms)
    if sche_name == "epoch":
        schedule = itertools.chain(
            *itertools.repeat(xrange(len(y_train)), nepoch))
    elif sche_name == "N":
        schedule = random.randint(0, len(y_train), N)
    elif sche_name == "mini_batch":
        schedule = trainig_schedule(N, len(y_train), k)

    cost = clf.train_sgd(X_train, y_train, idxiter=schedule)
    result = {"cost": cost, "name": sche_name}
    return result
コード例 #7
def setup_probing():
    num_to_word = dict(enumerate(
                       ["hello", "world", "i", "am", "a", "banana",
                        "there", "is", "no", "spoon"]))
    tagnames = ["O", "LOC", "MISC", "ORG", "PER"]
    num_to_tag = dict(enumerate(tagnames))

    from nerwindow import WindowMLP
    wv = np.random.randn(10,50)
    clf = WindowMLP(wv, windowsize=3,
                    dims = [None, 100, 5], rseed=10)
    return clf, num_to_word, num_to_tag
コード例 #8
# Dummy test code
# run this script, and make sure nothing crashes
# (this is the same as sanity check for part 1.1)
if __name__ == '__main__':
    num_to_word = dict(
            "hello", "world", "i", "am", "a", "banana", "there", "is", "no",
    tagnames = ["O", "LOC", "MISC", "ORG", "PER"]
    num_to_tag = dict(enumerate(tagnames))

    from nerwindow import WindowMLP
    wv = random.randn(10, 50)
    clf = WindowMLP(wv, windowsize=3, dims=[None, 100, 5], rseed=10)

    print("\n=== Testing Part (a) ===\n")
    s, w = part_a(clf, num_to_word, verbose=True)
    assert (len(s) == len(w))
    if type(s) == dict:  # some students may have done this
        for k in list(s.keys()):
            assert (k in w)
        for k in list(w.keys()):
            assert (k in s)
        assert (len(s) >= 5)
    else:  # list
        assert (len(s[0]) == len(w[0]))
        assert (len(s[0]) == 10)
        assert (type(w[0][0]) == str)
コード例 #9
def ner_init():
    from nerwindow import WindowMLP
    wv = np.random.randn(20, 10)
    clf = WindowMLP(wv, windowsize=3, dims=[None, 15, 3], rseed=10)
コード例 #10
ファイル: ner1.py プロジェクト: framr/ml
    # - `__init__()` (initialize parameters and hyperparameters)
    # - `_acc_grads()` (compute and accumulate gradients)
    # - `compute_loss()` (compute loss for a training example)
    # - `predict()`, `predict_proba()`, or other prediction method (for evaluation)
    # `NNBase` provides you with a few others that will be helpful:
    # - `grad_check()` (run a gradient check - calls `_acc_grads` and `compute_loss`)
    # - `train_sgd()` (run SGD training; more on this later)
    # Your task is to implement the window model in `nerwindow.py`; a scaffold has been provided for you with instructions on what to fill in.
    # When ready, you can test below:

    clf = WindowMLP(wv, windowsize=windowsize, dims=[None, 100, 5], reg=0.001, alpha=0.01)
    clf.grad_check(X_train[0], y_train[0]) # gradient check on single point

    # Now we'll train your model on some data! You can implement your own SGD method, but we recommend that you just call `clf.train_sgd`. 
    #This takes the following arguments:
    # - `X`, `y` : training data
    # - `idxiter`: iterable (list or generator) that gives index (row of X) of training examples in the order they should be visited by SGD
    # - `printevery`: int, prints progress after this many examples
    # - `costevery`: int, computes mean loss after this many examples. This is a costly operation, so don't make this too frequent!
    # The implementation we give you supports minibatch learning; 
    # if `idxiter` is a list-of-lists (or yields lists), then gradients will be computed for all indices in a minibatch 
    # before modifying the parameters (this is why we have you write `_acc_grad` instead of applying them directly!).
    # Before training, you should generate a training schedule to pass as `idxiter`. 
コード例 #11
def main():
    # Load the starter word vectors
    wv, word_to_num, num_to_word = ner.load_wv('data/ner/vocab.txt',
    tagnames = ["O", "LOC", "MISC", "ORG", "PER"]
    num_to_tag = dict(enumerate(tagnames))
    tag_to_num = du.invert_dict(num_to_tag)

    # Set window size
    windowsize = 3

    # Load the training set
    docs = du.load_dataset('data/ner/train')
    X_train, y_train = du.docs_to_windows(docs,

    # Load the dev set (for tuning hyperparameters)
    docs = du.load_dataset('data/ner/dev')
    X_dev, y_dev = du.docs_to_windows(docs,

    # Load the test set (dummy labels only)
    docs = du.load_dataset('data/ner/test.masked')
    X_test, y_test = du.docs_to_windows(docs,
    clf = WindowMLP(wv,
                    dims=[None, 100, 5],
    train_size = X_train.shape[0]
    costs = pickle.load(open("costs.dat", "rb"))
    clf = pickle.load(open("clf.dat", "rb"))
    nepoch = 5
    N = nepoch * len(y_train)
    k = 5  # minibatch size
    costs = clf.train_sgd(X_train,
                          idxiter=random_mini(k, N, train_size),

    pickle.dump(clf, open("clf.dat", "wb"))
    pickle.dump(costs, open("costs.dat", "wb"))
    plot_learning_curve(clf, costs)
    # Predict labels on the dev set
    yp = clf.predict(X_dev)
    # Save predictions to a file, one per line
    ner.save_predictions(yp, "dev.predicted")
    full_report(y_dev, yp, tagnames)  # full report, helpful diagnostics
    eval_performance(y_dev, yp, tagnames)  # performance: optimize this F1
    # L: V x 50
    # W[:,50:100]: 100 x 50
    responses = clf.sparams.L.dot(clf.params.W[:, 50:100].T)  # V x 100
    index = np.argsort(responses, axis=0)[::-1]

    neurons = [1, 3, 4, 6, 8]  # change this to your chosen neurons
    for i in neurons:
        print "Neuron %d" % i
        top_words = [num_to_word[k] for k in index[:10, i]]
        top_scores = [responses[k, i] for k in index[:10, i]]
        print_scores(top_scores, top_words)
コード例 #12
ファイル: nerwindow.py プロジェクト: gargvinit/cs224d
import data_utils.utils as du
import data_utils.ner as ner
# Load the starter word vectors
wv, word_to_num, num_to_word = ner.load_wv('data/ner/vocab.txt',
tagnames = ["O", "LOC", "MISC", "ORG", "PER"]
num_to_tag = dict(enumerate(tagnames))
tag_to_num = du.invert_dict(num_to_tag)

# Set window size
windowsize = 3

# Load the training set
docs = du.load_dataset('data/ner/train')
X_train, y_train = du.docs_to_windows(docs, word_to_num, tag_to_num,

# Load the dev set (for tuning hyperparameters)
docs = du.load_dataset('data/ner/dev')
X_dev, y_dev = du.docs_to_windows(docs, word_to_num, tag_to_num,

# Load the test set (dummy labels only)
docs = du.load_dataset('data/ner/test.masked')
X_test, y_test = du.docs_to_windows(docs, word_to_num, tag_to_num,
clf = WindowMLP(wv, windowsize=windowsize, dims=[None, 100, 5],
                reg=0.001, alpha=0.01)
clf.grad_check(X_train[0], y_train[0])
clf.train_sgd( X_train, y_train)
コード例 #13
ファイル: part1-NER.py プロジェクト: Tang7/rnn224
# - `grad_check()` (run a gradient check - calls `_acc_grads` and `compute_loss`)
# - `train_sgd()` (run SGD training; more on this later)
# Your task is to implement the window model in `nerwindow.py`; a scaffold has been provided for you with instructions on what to fill in.
# When ready, you can test below:

# In[72]:


# In[5]:

Pasted in at this point: calculated results
/*
Crystal structures (computed, ±3 kJ/mol per atom)

Rb2SbBr6
Space group I4_1/amd (No. 141), 72 atoms in the conventional cell, origin choice 2
Cell: a = 10.586 Å, c = 21.305 Å
Rb ×16 at 0.2500 0.9722 0.2500; neighbours 12 Br at 3.54–3.96 Å
Sb ×4 at 0.0000 0.7500 0.1250; neighbours 6 Br at 2.77 Å
Sb ×4 at 0.5000 0.7500 0.8750; neighbours 6 Br at 2.55 Å
Br ×16 at 0.5000 0.0114 0.3700; neighbours 1 Sb at 2.77 Å, 4 Rb at 3.64–3.70 Å
Br ×16 at 0.7410 0.2500 0.1256; neighbours 1 Sb at 2.55 Å, 4 Rb at 3.78–3.96 Å
Br ×8 at 0.0000 0.2500 0.0048; neighbours 1 Sb at 2.77 Å, 4 Rb at 3.54 Å
Br ×8 at 0.0000 0.2500 0.2552; neighbours 1 Sb at 2.55 Å, 4 Rb at 3.96 Å
Volume 298.4 Å³ per formula unit, formation energy -1069 kJ/mol

Rb2SbBr6
Space group I4_1/a (No. 88), 72 atoms in the conventional cell, origin choice 2
Cell: a = 10.470 Å, c = 21.784 Å
Rb ×16 at 0.2229 0.9970 0.5018; neighbours 12 Br at 3.48–4.32 Å
Sb ×4 at 0.5000 0.7500 0.6250; neighbours 6 Br at 2.55 Å
Sb ×4 at 0.0000 0.2500 0.6250; neighbours 6 Br at 2.78 Å
Br ×16 at 0.5416 0.5099 0.6242; neighbours 1 Sb at 2.55 Å, 4 Rb at 3.57–4.32 Å
Br ×16 at 0.2640 0.7716 0.3802; neighbours 1 Sb at 2.78 Å, 4 Rb at 3.50–3.88 Å
Br ×8 at 0.5000 0.7500 0.5075; neighbours 1 Sb at 2.56 Å, 4 Rb at 3.89–3.93 Å
Br ×8 at 0.0000 0.7500 0.5025; neighbours 1 Sb at 2.78 Å, 4 Rb at 3.48–3.53 Å
Volume 298.5 Å³ per formula unit, formation energy -1070 kJ/mol

Rb3Sb2Br9
Space group P-3m1 (No. 164), 14 atoms in the conventional cell
Cell: a = 7.696 Å, c = 9.546 Å
Rb ×1 at 0.0000 0.0000 0.0000; neighbours 12 Br at 3.85–3.96 Å
Rb ×2 at 0.6667 0.3333 0.6721; neighbours 12 Br at 3.84 Å
Sb ×2 at 0.6667 0.3333 0.1946; neighbours 6 Br at 2.64–2.90 Å
Br ×6 at 0.8335 0.1665 0.3434; neighbours 1 Sb at 2.64 Å, 4 Rb at 3.85–3.96 Å
Br ×3 at 0.5000 0.5000 0.0000; neighbours 2 Sb at 2.90 Å, 4 Rb at 3.84 Å
Volume 489.6 Å³ per formula unit, formation energy -1695 kJ/mol

Rb2TlSbBr6
Space group Fm-3m (No. 225), 40 atoms in the conventional cell
Cell: a = 11.581 Å
Rb ×8 at 0.2500 0.2500 0.2500; neighbours 12 Br at 4.10 Å
Tl ×4 at 0.5000 0.5000 0.0000; neighbours 6 Br at 3.03 Å
Sb ×4 at 0.5000 0.0000 0.0000; neighbours 6 Br at 2.76 Å
Br ×24 at 0.2380 0.5000 0.0000; neighbours 1 Sb at 2.76 Å, 1 Tl at 3.03 Å, 4 Rb at 4.10 Å
Volume 388.3 Å³ per formula unit, formation energy -1144 kJ/mol

RbScBr3
Space group P6_3/mmc (No. 194), 10 atoms in the conventional cell
Cell: a = 7.596 Å, c = 6.130 Å
Rb ×2 at 0.3333 0.6667 0.7500; neighbours 12 Br at 3.74–3.80 Å
Sc ×2 at 0.0000 0.0000 0.0000; neighbours 6 Br at 2.72 Å
Br ×6 at 0.1709 0.3417 0.2500; neighbours 2 Sc at 2.72 Å, 4 Rb at 3.74–3.80 Å
Volume 153.2 Å³ per formula unit, formation energy -906 kJ/mol

RbSeBr3
Space group P2_1 (No. 4), 10 atoms in the conventional cell
Cell: a = 5.212 Å, b = 8.619 Å, c = 7.558 Å, β = 96.79 °
Rb ×2 at 0.2758 0.9992 0.3407; neighbours 8 Br at 3.34–4.42 Å
Se ×2 at 0.5298 0.2328 0.9868; neighbours 3 Br at 2.37–2.59 Å
Br ×2 at 0.2433 0.2464 0.6858; neighbours 1 Se at 2.57 Å, 3 Rb at 3.35–3.46 Å
Br ×2 at 0.2107 0.7543 0.7002; neighbours 1 Se at 2.59 Å, 3 Rb at 3.34–3.51 Å
Br ×2 at 0.7704 0.0173 0.9043; neighbours 1 Se at 2.37 Å, 2 Rb at 3.97–4.42 Å
Volume 168.6 Å³ per formula unit, formation energy -405 kJ/mol

Rb2SnBr6
Space group Fm-3m (No. 225), 36 atoms in the conventional cell
Cell: a = 10.518 Å
Rb ×8 at 0.2500 0.7500 0.7500; neighbours 12 Br at 3.72 Å
Sn ×4 at 0.5000 0.5000 0.0000; neighbours 6 Br at 2.59 Å
*/

from nerwindow import WindowMLP
clf = WindowMLP(wv, windowsize=windowsize, dims=[None, 100, 5],
                reg=0.001, alpha=0.01)
# clf._acc_grads(X_train[0],y_train[0])
clf.grad_check(X_train[0], y_train[0]) # gradient check on single point

[calculated results, not part of this article]
# Relaxed crystal structures (computed, ±0.07 eV per atom)

H3NTeO2F2
Space group P2_1/c (No. 14), 36 atoms in the conventional cell
Cell: a = 6.405 Å, b = 6.506 Å, c = 12.186 Å, β = 120.47 °
Te ×4 at 0.4572 0.4861 0.1483
H ×4 at 0.8157 0.0140 0.0329
H ×4 at 0.7962 0.9547 0.2539
H ×4 at 0.8883 0.4640 0.0668
N ×4 at 0.8791 0.9847 0.1280
O ×4 at 0.1944 0.4004 0.1684
O ×4 at 0.7292 0.5303 0.0317
F ×4 at 0.3156 0.7695 0.1190
F ×4 at 0.4976 0.1898 0.1312
Volume 109.4 Å³ per formula unit, formation energy -6.91 eV per formula unit

---

TiH12N2O4F6
Space group P2_1/c (No. 14), 50 atoms in the conventional cell
Cell: a = 6.133 Å, b = 10.020 Å, c = 7.351 Å, β = 110.50 °
Ti ×2 at 0.0000 0.5000 0.5000
H ×4 at 0.4783 0.7734 0.6682
H ×4 at 0.5715 0.6272 0.6058
H ×4 at 0.7657 0.7450 0.7218
H ×4 at 0.6643 0.5549 0.8875
H ×4 at 0.1470 0.6274 0.1629
H ×4 at 0.1691 0.6225 0.9564
N ×4 at 0.6089 0.7018 0.7081
O ×4 at 0.6216 0.6503 0.8892
O ×4 at 0.2523 0.6060 0.0941
F ×4 at 0.9481 0.3827 0.2941
F ×4 at 0.0116 0.6405 0.3364
F ×4 at 0.6815 0.5272 0.4340
Volume 211.6 Å³ per formula unit, formation energy -36.38 eV per formula unit

---

VH8N2OF4
Space group Pna2_1 (No. 33), 64 atoms in the conventional cell
Cell: a = 7.720 Å, b = 11.684 Å, c = 5.721 Å
V ×4 at 0.6668 0.4315 0.2515
H ×4 at 0.7821 0.1384 0.2593
H ×4 at 0.5647 0.1412 0.2769
H ×4 at 0.6645 0.0782 0.0536
H ×4 at 0.6758 0.0171 0.3201
H ×4 at 0.0948 0.7261 0.1623
H ×4 at 0.0178 0.7796 0.4157
H ×4 at 0.9674 0.8419 0.1625
H ×4 at 0.8895 0.7105 0.2293
N ×4 at 0.5075 0.2654 0.7417
N ×4 at 0.6698 0.0936 0.2297
O ×4 at 0.7966 0.3697 0.4317
F ×4 at 0.0026 0.1910 0.2097
F ×4 at 0.7269 0.0811 0.7450
F ×4 at 0.5076 0.4873 0.4975
F ×4 at 0.7855 0.3932 0.9697
Volume 129.0 Å³ per formula unit, formation energy -22.98 eV per formula unit

---

XeHNO3F2
Space group Pnma (No. 62), 32 atoms in the conventional cell
Cell: a = 17.221 Å, b = 5.572 Å, c = 4.719 Å
H ×4 at 0.7421 0.2500 0.5126
Xe ×4 at 0.9163 0.2500 0.7924
N ×4 at 0.6742 0.2500 0.8246
O ×4 at 0.6074 0.2500 0.8989
O ×4 at 0.6851 0.2500 0.5391
O ×4 at 0.7320 0.2500 0.9725
F ×4 at 0.8388 0.2500 0.4629
F ×4 at 0.9893 0.2500 0.1145
Volume 113.2 Å³ per formula unit, formation energy -3.85 eV per formula unit

---

ZnH8N2O2F4
Space group P2_1/c (No. 14), 34 atoms in the conventional cell
Cell: a = 8.035 Å, b = 5.782 Å, c = 5.616 Å, β = 94.49 °
Zn ×2 at 0.0000 0.5000 0.0000
H ×4 at 0.2704 0.3291 0.5265
H ×4 at 0.1706 0.5863 0.5493
H ×4 at 0.3189 0.5497 0.3530
H ×4 at 0.3604 0.5372 0.8424
N ×4 at 0.2825 0.5077 0.5183
O ×4 at 0.4070 0.5842 0.6907
F ×4 at 0.9766 0.2135 0.7868
F ×4 at 0.2486 0.4538 0.0357
Volume 130.1 Å³ per formula unit, formation energy -19.37 eV per formula unit

---

ZrH6NOF5
Space group P2_1/c (No. 14), 56 atoms in the conventional cell
Cell: a = 6.689 Å, b = 7.449 Å, c = 11.460 Å, β = 113.14 °
Zr ×4 at 0.7207 0.5569 0.4548
H ×4 at 0.4727 0.4540 0.1987
H ×4 at 0.4921 0.6608 0.1957
H ×4 at 0.9714 0.0960 0.7428
H ×4 at 0.8622 0.9405 0.6295
H ×4 at 0.7894 0.1584 0.6014
H ×4 at 0.0387 0.0987 0.6196
N ×4 at 0.9135 0.0716 0.6473
O ×4 at 0.5686 0.5540 0.2410
F ×4 at 0.9934 0.5733 0.4065
F ×4 at 0.6958 0.3000 0.3951
F ×4 at 0.7127 0.8178 0.3928
F ×4 at 0.8090 0.7062 0.6143
F ×4 at 0.3945 0.6034 0.4184
Volume 131.3 Å³ per formula unit, formation energy -29.22 eV per formula unit

---

H2PNF2
Space group P2_1/c (No. 14), 24 atoms in the conventional cell
Cell: a = 5.163 Å, b = 12.621 Å, c = 4.821 Å, β = 114.76 °
P ×4 at 0.7161 0.4118 0.8617

# Now we'll train your model on some data! You can implement your own SGD method, but we recommend that you just call `clf.train_sgd`. This takes the following arguments:
# - `X`, `y` : training data
# - `idxiter`: iterable (list or generator) that gives index (row of X) of training examples in the order they should be visited by SGD
# - `printevery`: int, prints progress after this many examples
# - `costevery`: int, computes mean loss after this many examples. This is a costly operation, so don't make this too frequent!
# The implementation we give you supports minibatch learning; if `idxiter` is a list-of-lists (or yields lists), then gradients will be computed for all indices in a minibatch before modifying the parameters (this is why we have you write `_acc_grad` instead of applying them directly!).
# Before training, you should generate a training schedule to pass as `idxiter`. If you know how to use Python generators, we recommend those; otherwise, just make a static list. Make the following in the cell below: